There are so many exciting shades you can expect from our brown egg laying hens. Our breeds are hardy and dependable, giving you an assortment of brown eggs year-round.
Red Sex Link
Red Sex Link
Available 3/11
When it comes to brown egg layers, the Red Sex Link is one of the best egg laying chickens on the market. Also known as the Isa Brown and Golden Buff, this hybrid is a top choice for any farm due to their low feed conversion rates and high egg yield.
This hybrid is the larger sister breed of the Red Sex Link. Similar to the Red Sex Link, Amber Links are consistent producers of large to extra-large brown eggs. This breed is also an excellent forager, making them a good choice for those who prefer pastured poultry.
This dual-purpose chicken is a fan favorite for good reason. In addition to being good egg producers, Barred Rocks make excellent meat birds due to their robust and stocky build. They are a beautiful and productive addition to any flock.
The Black Sex Link chicken is a heritage cross between a Barred Rock and Rhode Island Red. You get the best of both worlds with this hybrid breed. Their excellent egg yield and large bodies make them highly suitable for both egg and meat production.
This heritage breed is one of the most popular layer birds on the market. Rhode Island Reds are well-known for being particularly hardy and resilient. If you are looking for a bird that is dependable with great egg laying capabilities, this is the layer for you.
This dual-purpose heritage breed originates from Australia. Black Australorps are exceptionally calm and easy to handle, making them ideal for backyard flocks and hobbyists. They are also quite reliable when it comes to their egg laying capabilities.
This brown egg layer is an all-time fan favorite. Buff Orpingtons are well-known for being one of the friendliest chicken breeds, so they are a great choice for beginners. They are more likely to go broody, so they are ideal for those looking to start a homestead.
Next comes simulation data. The piece continues afterwards.
/*
## Acidities, calculated (isolated molecules, 298.15 K, ±2 kJ/mol)

### COC(=O)CN=CCC(F)(F)F

ion formed: atom | deprotonation enthalpy (kJ/mol)
COC(=O)[CH-]N=CCC(F)(F)F: C | 1466.2

### COC(=O)CN=CCC=O

COC(=O)CN=C[CH-]C=O: C | 1420.5
COC(=O)[CH-]N=CCC=O: C | 1471.6

### COC(=O)CN=CCCN

COC(=O)[CH-]N=CCCN: C | 1489.9
COC(=O)CN=CCC[NH-]: N | 1626.8

### COC(=O)CN=CCCc1ccccc1

COC(=O)[CH-]N=CCCc1ccccc1: C | 1485.8

### COC(=O)CN=CCNC(C)=O

COC(=O)[CH-]N=CCNC(C)=O: C | 1469.8
COC(=O)CN=CC[N-]C(C)=O: N | 1482.7
[CH2-]C(=O)NCC=NCC(=O)OC: C | 1556.4

### COC(=O)CN=CCO

COC(=O)[CH-]N=CCO: C | 1473.7
COC(=O)CN=CC[O-]: O | 1531.6

### COC(=O)CN=CC[N+](=O)[O-]

COC(=O)CN=C[CH-][N+](=O)[O-]: C | 1388.7
COC(=O)[CH-]N=CC[N+](=O)[O-]: C | 1437.2

* * *

Computed conformers (gas phase, atoms numbered as in the SMILES, hydrogens last, ±0.4 kJ/mol)

CN(CSCF)c1cn(C(=O)O)nn1:

conformer	shape	ΔE (kJ/mol)
1	C1-N2-C3-S4 60°; N2-C3-S4-C5 76°; C3-S4-C5-F6 -83°; C1-N2-C7-C8 9°; C8-N9-C10-O11 1°; hydrogen bond O12-H···N13 2.00 Å	0.0
2	C1-N2-C3-S4 74°; N2-C3-S4-C5 69°; C3-S4-C5-F6 75°; C1-N2-C7-C8 -9°; C8-N9-C10-O11 -1°; hydrogen bond O12-H···N13 2.00 Å	9.7
3	C1-N2-C3-S4 65°; N2-C3-S4-C5 -166°; C3-S4-C5-F6 -73°; C1-N2-C7-C8 10°; C8-N9-C10-O11 1°; hydrogen bond O12-H···N13 2.00 Å	14.7
4	C1-N2-C3-S4 -68°; N2-C3-S4-C5 -111°; C3-S4-C5-F6 -78°; C1-N2-C7-C8 -15°; C8-N9-C10-O11 0°	15.4
5	C1-N2-C3-S4 87°; N2-C3-S4-C5 60°; C3-S4-C5-F6 69°; C1-N2-C7-C8 179°; C8-N9-C10-O11 -1°	22.3

CN(CSc1ccccc1)c1nc[nH]n1:

conformer	shape	ΔE (kJ/mol)
1	C1-N2-C3-S4 61°; N2-C3-S4-C5 71°; C3-S4-C5-C6 -95°; C1-N2-C11-N12 -175°	0.0
2	C1-N2-C3-S4 70°; N2-C3-S4-C5 -83°; C3-S4-C5-C6 123°; C1-N2-C11-N12 -169°	4.7
3	C1-N2-C3-S4 69°; N2-C3-S4-C5 64°; C3-S4-C5-C6 -164°; C1-N2-C11-N12 173°	7.7
4	C1-N2-C3-S4 68°; N2-C3-S4-C5 64°; C3-S4-C5-C6 16°; C1-N2-C11-N12 -16°	10.2
5	C1-N2-C3-S4 68°; N2-C3-S4-C5 62°; C3-S4-C5-C6 -162°; C1-N2-C11-N12 -17°	10.2

CN(CSc1cnccc1S(N)(=O)=O)C(C)(C)COC(F)(F)F:

conformer	shape	ΔE (kJ/mol)
1	C1-N2-C3-S4 -83°; N2-C3-S4-C5 -61°; C3-S4-C5-C6 87°; C9-C10-S11-N12 125°; C10-S11-N12-H32 -134°	0.0
2	C1-N2-C3-S4 -90°; N2-C3-S4-C5 172°; C3-S4-C5-C6 -96°; C9-C10-S11-N12 -125°; C10-S11-N12-H32 71°	4.5
3	C1-N2-C3-S4 -67°; N2-C3-S4-C5 93°; C3-S4-C5-C6 55°; C9-C10-S11-N12 126°; C10-S11-N12-H32 103°	7.9
4	C1-N2-C3-S4 91°; N2-C3-S4-C5 -170°; C3-S4-C5-C6 93°; C9-C10-S11-N12 122°; C10-S11-N12-H32 92°	14.2
5	C1-N2-C3-S4 60°; N2-C3-S4-C5 -178°; C3-S4-C5-C6 89°; C9-C10-S11-N12 -2°; C10-S11-N12-H32 -116°	20.1

CN(CSc1ncccn1)c1ccsc1:

conformer	shape	ΔE (kJ/mol)
1	C1-N2-C3-S4 62°; N2-C3-S4-C5 98°; C3-S4-C5-N6 14°; C1-N2-C11-C12 170°	0.0
2	C1-N2-C3-S4 -71°; N2-C3-S4-C5 101°; C3-S4-C5-N6 -179°; C1-N2-C11-C12 -37°	0.8
3	C1-N2-C3-S4 74°; N2-C3-S4-C5 -177°; C3-S4-C5-N6 0°; C1-N2-C11-C12 -174°	5.3
4	C1-N2-C3-S4 -72°; N2-C3-S4-C5 172°; C3-S4-C5-N6 -177°; C1-N2-C11-C12 -32°	7.2

CN(C[N+](=O)[O-])[C@@]12CCCC[C@@H]1CCC2:

conformer	shape	ΔE (kJ/mol)
1	C1-N2-C3-N4 -79°; N2-C3-N4-O5 53°; C1-N2-C7-C8 -169°; N2 on C7 axial; C15 on C7 equatorial; C13 on C12 axial	0.0
2	C1-N2-C3-N4 -94°; N2-C3-N4-O5 88°; C1-N2-C7-C8 -77°; N2 on C7 equatorial; C15 on C7 axial; C13 on C12 equatorial	10.5
3	C1-N2-C3-N4 -91°; N2-C3-N4-O5 -68°; C1-N2-C7-C8 -77°; N2 on C7 equatorial; C15 on C7 axial; C13 on C12 equatorial	10.7
4	C1-N2-C3-N4 96°; N2-C3-N4-O5 -86°; C1-N2-C7-C8 -159°; N2 on C7 axial; C15 on C7 equatorial; C13 on C12 axial	11.7
*/
This beautiful black and white chicken has attractive lace feathering that adds a striking look to any backyard or exhibition. The Silver Laced Wyandotte is very similar to their sister breed, the Golden Laced Wyandotte, but with different coloring.
This beautiful black and gold chicken has attractive lace feathering that adds a striking look to any backyard or exhibition. The Golden Laced Wyandotte is very similar to their sister breed, the Silver Laced Wyandotte, but with different coloring.
This hybrid is crossed with an Andalusian male and Plymouth Barred Rock female. This is a newer breed that is becoming more popular. They are considered to be exceptionally attractive with unique coloring and patterns, ranging from blueish gray to lavender.
These birds have beautiful feathered feet, making them a standout choice for any backyard or exhibition. The Light Brahma is exceptionally large, but don't let their intimidating size fool you. These birds are as gentle and docile as they come.
True to their name, this is one of the largest dual-purpose chicken breeds on the market. The Jersey Black Giant is a gentle one, however. They are exceptionally docile and calm, making them a good choice for those who want to raise easy to handle birds.
What makes chickens that lay brown eggs so special? Brown egg layers are typically docile, hardy, and perfect for a backyard chicken keeper. While not all breeds produce as many eggs as the Red Sex Link, our full selection of layers produce enough eggs to keep most backyard hobbyists stocked with eggs throughout the year.
We offer 12 varieties of brown egg laying hens. Depending on the breed and local climate conditions, you can expect your brown egg layers to produce anywhere from 200-320 eggs per year. Rhode Island Red and Buff Orpington are popular backyard breeds known for consistently producing large brown eggs. True to its name, the Jersey Black Giant produces some of the largest brown eggs among all breeds due to its larger body frame.
To ensure a safe shipment, there is a minimum order quantity for brown egg layer chicks. There is no minimum for pickup. Reach out today with any questions about the best brown egg laying chickens. We're here to help.
We're here to help.
With more than 30 years of hands-on experience, our team can help keep your flock healthy. We’d be glad to answer questions about raising poultry or offer advice about your current flock.